== To do ==
One line below contains "0.8883 0.5000". Quote it in full.

== Input ==
'''
## Crystal structures (calculated, machine-learned potential, ±0.05 eV/atom)

CsMg14Mn
Space group P-6m2 (No. 187), 16 atoms in the conventional cell
Cell: a = 6.525 Å, c = 10.729 Å
Cs ×1 at 0.6667 0.3333 0.5000
Mg ×3 at 0.6580 0.8290 0.0000
Mg ×3 at 0.6756 0.8378 0.5000
Mg ×6 at 0.8354 0.1646 0.2256
Mg ×2 at 0.3333 0.6667 0.2590
Mn ×1 at 0.6667 0.3333 0.0000
Volume 395.6 Å³ per formula unit, formation energy 0.203 eV/atom

CsMg14Mo
Space group P-6m2 (No. 187), 16 atoms in the conventional cell
Cell: a = 6.469 Å, c = 10.560 Å
Cs ×1 at 0.0000 0.0000 0.0000
Mg ×3 at 0.0113 0.5056 0.0000
Mg ×3 at 0.9884 0.4942 0.5000
Mg ×6 at 0.1646 0.8354 0.2823
Mg ×2 at 0.6667 0.3333 0.2356
Mo ×1 at 0.0000 0.0000 0.5000
Volume 382.7 Å³ per formula unit, formation energy 0.289 eV/atom

CsMg14Mo
Space group Amm2 (No. 38), 32 atoms in the conventional cell
Cell: a = 10.617 Å, b = 6.412 Å, c = 11.184 Å
Cs ×2 at 0.5000 0.5000 0.7065
Mg ×2 at 0.0000 0.5000 0.6572
Mg ×2 at 0.0000 0.0000 0.6599
Mg ×4 at 0.5000 0.7406 0.4404
Mg ×4 at 0.0000 0.7391 0.4130
Mg ×8 at 0.2490 0.7618 0.5779
Mg ×4 at 0.2172 0.0000 0.3337
Mg ×4 at 0.2711 0.5000 0.3198
Mo ×2 at 0.5000 0.0000 0.6532
Volume 380.7 Å³ per formula unit, formation energy 0.315 eV/atom

CsNaMg6
Space group Cm (No. 8), 16 atoms in the conventional cell
Cell: a = 14.789 Å, b = 5.088 Å, c = 6.833 Å, β = 97.76 °
Cs ×2 at 0.1866 0.5000 0.7993
Na ×2 at 0.8974 0.5000 0.6733
Mg ×2 at 0.2977 0.5000 0.3195
Mg ×2 at 0.9807 0.0000 0.0065
Mg ×2 at 0.0762 0.5000 0.2700
Mg ×2 at 0.1830 0.0000 0.2850
Mg ×2 at 0.0002 0.0000 0.4753
Mg ×2 at 0.8778 0.5000 0.1711
Volume 254.7 Å³ per formula unit, formation energy 0.131 eV/atom

CsNaMg6
Space group Cm (No. 8), 16 atoms in the conventional cell
Cell: a = 19.210 Å, b = 4.832 Å, c = 5.961 Å, β = 96.58 °
Cs ×2 at 0.6616 0.5000 0.7247
Na ×2 at 0.5576 0.0000 0.2130
Mg ×2 at 0.8883 0.5000 0.6019
Mg ×2 at 0.8735 0.5000 0.0971
Mg ×2 at 0.4703 0.5000 0.8869
Mg ×2 at 0.4483 0.5000 0.3733
Mg ×2 at 0.7810 0.0000 0.2955
Mg ×2 at 0.8152 0.0000 0.8077
Volume 274.9 Å³ per formula unit, formation energy 0.157 eV/atom

CsNaMg14O15
Space group Pmm2 (No. 25), 31 atoms in the conventional cell
Cell: a = 4.139 Å, b = 8.239 Å, c = 10.477 Å
Cs ×1 at 0.0000 0.0000 0.4380
Na ×1 at 0.0000 0.5000 0.0242
Mg ×1 at 0.0000 0.0000 0.9789
Mg ×1 at 0.0000 0.5000 0.4818
Mg ×2 at 0.5000 0.2593 0.9842
Mg ×2 at 0.5000 0.2579 0.5775
Mg ×1 at 0.5000 0.5000 0.7919
Mg ×1 at 0.5000 0.0000 0.7723
Mg ×1 at 0.5000 0.5000 0.2701
Mg ×1 at 0.5000 0.0000 0.1690
Mg ×2 at 0.0000 0.2293 0.7725
Mg ×2 at 0.0000 0.2510 0.1811
O ×1 at 0.0000 0.0000 0.7885
O ×1 at 0.0000 0.5000 0.2559
O ×1 at 0.0000 0.0000 0.1748
O ×2 at 0.5000 0.2676 0.7732
O ×2 at 0.5000 0.2507 0.1933
O ×1 at 0.5000 0.5000 0.9695
O ×1 at 0.5000 0.0000 0.9766
O ×1 at 0.5000 0.5000 0.4687
O ×1 at 0.5000 0.0000 0.5850
O ×2 at 0.0000 0.2457 0.9792
O ×2 at 0.0000 0.3038 0.5914
Volume 357.3 Å³ per formula unit, formation energy -2.685 eV/atom


## Crystal structures (±5 kJ/mol per atom)

CsNaMg14O15
Space group Pmm2 (No. 25), 31 atoms in the conventional cell
Cell: a = 4.344 Å, b = 8.738 Å, c = 8.418 Å
Cs ×1; neighbours 13 O at 2.38–3.90 Å
Na ×1; neighbours 6 O at 2.10–2.34 Å
Mg ×1; neighbours 6 O at 1.91–2.32 Å
Mg ×1; neighbours 5 O at 1.88–2.19 Å
Mg ×2; neighbours 6 O at 2.09–2.28 Å
Mg ×2; neighbours 6 O at 2.06–2.20 Å
Mg ×1; neighbours 6 O at 2.03–2.25 Å
Mg ×1; neighbours 4 O at 1.92–2.30 Å
Mg ×1; neighbours 6 O at 2.12–2.18 Å
Mg ×1; neighbours 6 O at 1.96–2.24 Å
'''

== Result ==
Mg ×2 at 0.8883 0.5000 0.6019